

Hanukkah 1


Hanukkah meaning “dedication” in Hebrew, refers to the joyous eight-day celebration during which Jews commemorate the victory of the Maccabees over the armies of Syria in 165 B.C.E. and the subsequent liberation and “rededication” of the Temple in Jerusalem. The modern home celebration of Hanukkah centers around the lighting of the chanukiyah, a special menorah for Hanukkah; foods prepared in oil including latkes (potato pancakes) and sufganiyot (jelly donuts); and special songs and games.

The modern home celebration of Chanukah centers around the lighting of the Chanukiah, a special menorah for Hanukkah; unique foods are eaten like latkes and jelly doughnuts called Sufganiot; and special songs and games are played. 

Wednesday night, December 25, Jews all over the world will light the first Chanukah candle, thus, beginning the eight day holiday of Chanukah – The Holiday of Lights.
Many times I have heard the following question: “Why do the Jewish holidays vary from year to year? Why do the dates for Passover, Rosh Hashana, Chanukah etc. change from year to year?”
The truth is that on the Hebrew calendar, the holidays are on the exact same day every year.
For example, Chanukah always begins on the twenty fifth day in the month of Kislev. On the Hebrew calendar the day begins not from midnight, as in the civil calendar, but from nightfall. Thus, on Sunday evening, which is the twenth fourth of Kislev, we will light the first Chanukah candle. The dates change only on the civil calendar!
One of the reasons for the name Chanukah is that it combines two words, Chanu (they rested) – Kah (has a numerical value of 25). Chanukah is always on the 25th day of Kislev.
Q.   Why can’t the Hebrew and civil calendar be synchronized?
A.  The Hebrew calendar year has 354 days, while the civil calendar has 365 days. This is the reason why the Jewish holidays will differ from year to year on the secular calendar.
Q.  Why do we light the Chanukah candles near a window, door or in public places?
A.   The reason is to publicize the miracle of Chanukah for everyone to see.
Q. We don’t publicize the miracles of the Exodus or Purim by performing the Seder, or reading the megillah near a window. Why do we have to publicize the miracle of the Chanukah lights?
A.   The miracles of the Exodus and Purim were witnessed by all Jews; it affected everyone and was celebrated by everyone as their personal miracle. But, the miracle of the oil, took place inside the Holy Temple.
Only the Kohanim (priests) were allowed to enter the Temple and as a result the miracle of the oil was not visible to the public. For this reason, the rabbis decreed that we should perform the lighting of the menorah in a way that the miracle will be publicized to everyone.


On the first night we light one candle, the second night of Chanukah we light two candles, the third night three and so on. On the eighth and last night of Chanukah, eight candles are lit.

The reason for celebrating the holiday through the lighting of the candles is to commemorate the miracle of the lights in the Holy Temple, when a small amount of oil, barely enough for one day miraculously lasted eight days.

Q. Why do many people use olive oil, instead of candles, to light the Chanukah Menorah?

A. In the Beth Hamikdash (Holy Temple) only pure olive oil was used for the Menorah. Because the Chanukah lights commemorate the miracle of the menorah in the Holy Temple, it is preferable to use olive oil to perform this mitzvah.

Q. The mitzvah is to light the Chanukah candles in one’s home each night of Chanukah. Why, are the Chanukah candles also lit in the synagogue?

A. There are a few reasons: 1) It was instituted for the sake of travelers that are away from home and come to synagogue to pray, but don’t have where to light Chanukah candles.

2) The Chanukah candles commemorate the miracle of the lights which took place in the Holy Temple. In commemoration, we light the candles each day in the synagogue, which represents the Temple. In fact, a synagogue is called, “a miniature Temple.”

3) Not everyone lives in a place where they have the ability to light the candles, especially, during the time when Jews were persecuted and were afraid to light at home because of their gentile neighbors. Thus, the rabbis instituted the custom to light the Chanukah menorah in the synagogue.

Q. Why was only pure olive oil used for the lighting of the menorah in the Holy Temple?

A. Our sages explain that there is a very important lesson in this. The Jewish people are compared to the olive. Just like the olive produces its fine oil when squeezed, so too, the people of Israel have produced their greatest scholars and performed their greatest accomplishments under the pressures of exile.

The Chanukah candles remind us that just like the oil of the olive is produced through squeezing and pressing of the olives, so it is also with the Jewish people. It is the challenging situations which so often brought out the best in us and revealed capabilities we never knew we possessed!

Unrelated to the text above, calculated results:
=====
Vibrations (calculated, gas phase, harmonic)

NC[C@@H](Br)CB(O)O, C3H9BBrNO2

Vibrational wavenumbers, cm⁻¹: 79, 86, 156, 179, 221, 244, 321, 359, 366, 465, 508, 597, 615, 674, 801, 861, 884, 890, 936, 1027, 1040, 1054, 1136, 1158, 1178, 1183, 1239, 1280, 1314, 1381, 1395, 1433, 1460, 1478, 1517, 1656, 3032, 3048, 3073, 3109, 3123, 3488, 3530, 3575, 3847
Zero-point energy: 3.781 eV
Entropy at 298.15 K (vibrations below 60 cm^-1 counted as 60): 399.6 J/(mol K)
Rotational constants (GHz): 2.509, 0.693, 0.582

NC[C@@H](Br)Cc1ccc(Cl)cc1, C9H11BrClN

Vibrational wavenumbers, cm⁻¹: 37, 50, 51, 125, 164, 167, 217, 256, 281, 318, 347, 382, 413, 417, 505, 571, 627, 643, 684, 741, 819, 844, 853, 862, 880, 937, 965, 987, 1012, 1037, 1070, 1119, 1122, 1134, 1171, 1196, 1196, 1229, 1240, 1309, 1322, 1342, 1344, 1390, 1431, 1440, 1487, 1508, 1530, 1621, 1646, 1656, 3011, 3068, 3070, 3104, 3131, 3174, 3186, 3212, 3213, 3502, 3591
Zero-point energy: 5.019 eV
Entropy at 298.15 K (vibrations below 60 cm^-1 counted as 60): 466.9 J/(mol K)
Rotational constants (GHz): 1.873, 0.207, 0.194
=====

Chanukah being an eight-day holiday, there is always at least one Shabbat during Chanukah and sometimes even two, when the first day is Shabbat.

Q. What is the meaning of the name Chanukah?

A. Chanukah means dedication. On Chanukah, the 25th day in the month of Kislev, the Holy Temple, which was in a state of defilement, was re-dedicated and restored.

Q. Why is Chanukah celebrated for eight days?

A. When the Jews re-dedicated the Temple and wanted to light the Menorah, they realized that all the jars of oil were defiled by the Greeks and were not fit for lighting the Holy Menorah in the Temple. They finally found one cruise of undefiled pure olive oil, bearing the seal of the High Priest. However, it contained no more than one days supply. But when they lit the menorah a miracle occurred and the oil lasted for eight days. By then they were able to produce new oil.

Q. Why, in contrast to the Shabbat candles which are lit on the table where we eat the Shabbat meal, the Chanukah candles are kindled near a window or door?

A. The purpose of the Shabbat candles is to bring light within the home. But the purpose of the Chanukah candles is to publicize the miracle of Chanukah. We light the Chanukah candles near a window or door in order to publicize the miracle of the Chanukah lights to the outside world.

Q. Why is it important to publicize the miracle of Chanukah more than other miracles?

A. The miracle of Chanukah, when a small cruise of oil, enough to barely last one day, lasted eight days, took place inside the Holy Temple. This miracle was not visible to everyone, as only the Kohanim (priestly family) were allowed to enter the Holy Temple. Thus, the rabbis established that this miracle should be publicized, so that everyone will know about it.

Q. One is not permitted to have any personal use from the Chanukah lights. Why?

A. One was prohibited to have any personal benefit or use from the objects in the Temple. Because the Chanukah lights commemorate the lights of the Menorah in the Holy Temple, we too, are prohibited to have any use from the Chanukah lights.

Chanuka, celebrates two miracles. 1) The miracle of the oil in the Holy Temple, when a small amount of oil barely enough to last one night, lasted for eight nights. 2) The miracle in which the small army of the Macabees were victorious over the great armies of their Syrian-Greek-Hellenistic enemies. As we recite in the Al Hanisim prayer of Chanukah, “Strong fell in the hands of the weak; many into the hands of the few.”

These two miracles are celebrated by lighting the Chanukah lights for eight days.

Q. We can understand how the Chanukah lights celebrate the miracle of the Menorah, but how does lighting the Menorah celebrate the miracle of the small Jewish army winning the war against their mighty enemies?

[numbers from a calculation, not part of this text]
=====
Relaxed molecules, computed positions (Å). Atoms in the order of the SMILES, hydrogens last

**CC(=O)N/C=C/C(=O)OCF**

Bonds of each atom but hydrogen, with their lengths:
C1: C2 1.505, H12 1.088, H13 1.089, H14 1.085
C2: C1 1.505, O3 1.209, N4 1.385
O3: C2 1.209
N4: C2 1.385, C5 1.376, H15 1.005
C5: N4 1.376, C6 1.340, H16 1.080
C6: C5 1.340, C7 1.460, H17 1.081
C7: C6 1.460, O8 1.204, O9 1.369
O8: C7 1.204
O9: C7 1.369, C10 1.396
C10: O9 1.396, F11 1.368, H18 1.086, H19 1.084
F11: C10 1.368

Double bonds: C2=O3, C5=C6, C7=O8

Angles: C1–C2–O3 123°, C1–C2–N4 115°, O3–C2–N4 122°, C2–N4–C5 122°, N4–C5–C6 124°, C5–C6–C7 123°, C6–C7–O8 124°, C6–C7–O9 113°, O8–C7–O9 123°, C7–O9–C10 115°, O9–C10–F11 109°

atom x y z
C1 2.525 1.166 -2.774
C2 1.544 1.234 -1.635
O3 1.183 2.271 -1.129
N4 1.054 0.008 -1.216
C5 0.130 -0.105 -0.202
C6 -0.374 -1.273 0.219
C7 -1.347 -1.366 1.303
O8 -1.823 -2.396 1.705
O9 -1.678 -0.142 1.818
C10 -2.544 -0.167 2.913
F11 -1.825 -0.385 4.056
H12 1.993 1.362 -3.703
H13 3.017 0.198 -2.850
H14 3.267 1.946 -2.638
H15 1.386 -0.825 -1.670
H16 -0.156 0.840 0.236
H17 -0.089 -2.219 -0.219
H18 -3.272 -0.967 2.814
H19 -2.990 0.819 2.972

**C=C(C)CP(=O)(OC)OC**

Bonds of each atom but hydrogen, with their lengths:
C1: C2 1.335, H11 1.081, H12 1.082
C2: C1 1.335, C3 1.499, C4 1.507
C3: C2 1.499, H13 1.091, H14 1.091, H15 1.087
C4: C2 1.507, P5 1.794, H16 1.092, H17 1.089
P5: C4 1.794, O6 1.464, O7 1.579, O9 1.587
O6: P5 1.464
O7: P5 1.579, C8 1.435
C8: O7 1.435, H18 1.084, H19 1.088, H20 1.087
O9: P5 1.587, C10 1.435
C10: O9 1.435, H21 1.087, H22 1.086, H23 1.087

Double bonds: C1=C2, P5=O6

Angles: C1–C2–C3 123°, C1–C2–C4 121°, C3–C2–C4 116°, C2–C4–P5 112°, C4–P5–O6 116°, C4–P5–O7 100°, C4–P5–O9 106°, O6–P5–O7 117°, O6–P5–O9 113°, O7–P5–O9 102°, P5–O7–C8 118°, P5–O9–C10 120°

atom x y z
C1 0.324 -2.663 0.339
C2 1.025 -1.623 -0.118
C3 1.706 -1.622 -1.453
C4 1.153 -0.362 0.698
P5 0.012 0.906 0.141
O6 0.104 1.281 -1.271
O7 0.309 2.043 1.196
C8 -0.387 3.290 1.056
O9 -1.435 0.417 0.573
C10 -2.326 -0.133 -0.408
H11 -0.155 -2.635 1.308
H12 0.219 -3.565 -0.249
H13 1.346 -0.791 -2.062
H14 2.781 -1.487 -1.327
H15 1.534 -2.557 -1.981
H16 2.157 0.058 0.614
H17 0.945 -0.547 1.751
H18 0.031 3.958 1.801
H19 -1.449 3.145 1.243
H20 -0.234 3.695 0.059
H21 -2.237 0.412 -1.344
H22 -3.329 -0.034 -0.004
H23 -2.093 -1.183 -0.568

**O=C(O)OCS**

Bonds of each atom but hydrogen, with their lengths:
O1: C2 1.202
C2: O1 1.202, O3 1.334, O4 1.330
O3: C2 1.334, H7 0.963
O4: C2 1.330, C5 1.432
C5: O4 1.432, S6 1.794, H8 1.084, H9 1.084
S6: C5 1.794, H10 1.336

Double bond: O1=C2

Angles: O1–C2–O3 125°, O1–C2–O4 126°, O3–C2–O4 108°, C2–O4–C5 114°, O4–C5–S6 114°

atom x y z
O1 -0.942 0.675 0.958
C2 -0.058 -0.131 1.078
O3 0.497 -0.501 2.233
O4 0.529 -0.806 0.094
C5 0.046 -0.470 -1.212
S6 0.672 1.088 -1.844
H7 0.048 0.007 2.917
H8 -1.038 -0.465 -1.206
H9 0.426 -1.253 -1.858
H10 -0.180 1.858 -1.161

**C=C[C@@H](O/C=C\S(C)(=O)=O)SC**

Bonds of each atom but hydrogen, with their lengths:
C1: C2 1.332, H13 1.083, H14 1.080
C2: C1 1.332, C3 1.497, H15 1.083
C3: C2 1.497, O4 1.431, S11 1.800, H16 1.094
O4: C3 1.431, C5 1.343
C5: O4 1.343, C6 1.336, H17 1.086
C6: C5 1.336, S7 1.751, H18 1.078
S7: C6 1.751, C8 1.765, O9 1.435, O10 1.432
C8: S7 1.765, H19 1.087, H20 1.086, H21 1.088
O9: S7 1.435
O10: S7 1.432
S11: C3 1.800, C12 1.802
C12: S11 1.802, H22 1.087, H23 1.087, H24 1.086

Double bonds: C1=C2, C5=C6, S7=O9, S7=O10
=====

A. The decrees against the Jewish people at the time of Chanukah were of spiritual nature. Jews were prohibited to study Torah and observe the mitzvot which connect us to G-d. Thus, the war which the Macabees fought against their enemies was to protect and save the Jewish soul.

The Jewish soul is compared to a candle, as is written, “The candle of G-d is the soul of man.” Torah and mitzvot are also compared to a candle and light.

Thus, the sages established to celebrate both miracles of Chanukah with the lighting of candles. It not only celebrates the miracle of the oil in the Temple, it also commemorates the victory of the war against the Jewish soul (candle) and the victory of Torah and mitzvot.

The Chanukah candles remind us to believe in the power of miracles. Miracles happen all the time, it is only a matter of recognizing them. Some miracles are obvious, while most are hidden, as they are concealed in what we call “nature.”

The spiritual illumination of the Chanukah candles should enlighten us to see, to recognize and be thankful for G-d’s constant miracles which accompany us with every breath, every minute of the day.

